>inb4 mass shooting at protest
Inb4 mass shooting at protest
too bad this faggot didnt die
The fuck is this guy gonna do? Throw flags of peace at me?
Nice passive aggressive comment.
I love it. Your either with them or you hate children and want them to die. Well the jokes on them I actually do. Stupid kids and their music, iPads, and bright futures.
He's George Bush now
I’m against you. You little faggot.
>with us or against us
>trying to take my guns
I suppose I'm against you, scrawny minor with nogunz. I'm armed to the teeth. You have no fucking chance. Deal with it.
Reminder: This IS war.
okay so who is paying for the lodging and travel to go from florida to dc? Parents gonna take some time off of work? How many? Faaaaaake
wow it's like I can see the yarmulke on him
>you're with us or against us
Reek of Jew
Anyone have the dibs on this faggot? Heard he was a jew son of a jew democrat florida government member.
Come And Take It, you little prick
<<<
## Reaction thermochemistry, calculated (gas phase, 298.15 K, machine-learned potential, ±0.7 kcal/mol)

reaction: heat of reaction (kcal/mol) | ΔG (kcal/mol) | log10 K
O=C(O)C(C(=O)O)C(F)(F)F + methane (C) → CC(C(=O)O)C(=O)O + fluoroform (FC(F)F): -0.3 | -2.2 | 1.6
O=C(O)C(C(=O)O)C(F)(F)F → O=C(O)CC(F)(F)F + carbon dioxide (O=C=O): -14.8 | -26.1 | 19.1
O=C(O)C(C(=O)O)C(F)(F)F + methylamine (CN) → CNC(=O)C(C(=O)O)C(F)(F)F + water (O): -11.8 | -11.1 | 8.2
O=C(O)C(C(=O)O)C(F)(F)F + methanol (CO) → COC(=O)C(C(=O)O)C(F)(F)F + water (O): -6.5 | -5.2 | 3.8
OC1C=CC2=CC=CC21 + water (O) → OC1CC2=CC=CC2C1O: -10.3 | 0.9 | -0.7
OC1C=CC2=CC=CC21 + chlorine (ClCl) → OC1(Cl)C=CC2=CC=CC21 + hydrogen chloride (Cl): -33.3 | -32.6 | 23.9
OC1C=CC2=CC=CC21 + hydrogen chloride (Cl) → OC1C=CC2=CC(Cl)CC21: -14.7 | -4.1 | 3.0
COC(=O)CC(C)C=[N+]=[N-] + chlorine (ClCl) → COC(=O)CC(C=[N+]=[N-])CCl + hydrogen chloride (Cl): -28.8 | -27.9 | 20.5
COC(=O)CC(C)C=[N+]=[N-] + methane (C) → CCC(=O)OC + CCC=[N+]=[N-]: 4.4 | 1.4 | -1.1
COC(=O)CC(C)C=[N+]=[N-] + water (O) → CC(C=[N+]=[N-])CC(=O)O + methanol (CO): 4.6 | 3.4 | -2.5
COC(=O)CC(C)C=[N+]=[N-] + water (O) → COC(=O)CC(C)CO + nitrogen (N#N): -58.7 | -57.2 | 41.9
C#CCC=NCS + hydrogen ([H][H]) → C#CCCNCS: -24.1 | -15.0 | 11.0
C#CCC=NCS + hydrogen ([H][H]) → C=CCC=NCS: -41.0 | -32.2 | 23.6
C#CCC=NCS + methane (C) → acetylene (C#C) + CCC=NCS: 5.3 | 5.3 | -3.9
C#CCC=NCS + methane (C) → propyne (C#CC) + CC=NCS: 0.2 | -1.1 | 0.8
c1cc2sccc2nn1 + nitric acid (O[N+](=O)[O-]) → O=[N+]([O-])c1cnnc2ccsc12 + water (O): -26.8 | -25.3 | 18.6
c1cc2sccc2nn1 + chlorine (ClCl) → Clc1cc2nnccc2s1 + hydrogen chloride (Cl): -25.4 | -25.1 | 18.4
c1cc2sccc2nn1 + nitric acid (O[N+](=O)[O-]) → O=[N+]([O-])c1cc2sccc2nn1 + water (O): -25.8 | -24.5 | 18.0
c1cc2sccc2nn1 + chlorine (ClCl) → Clc1cc2sccc2nn1 + hydrogen chloride (Cl): -28.5 | -28.1 | 20.6
CC(C)c1cc(N(C)C)no1 + nitric acid (O[N+](=O)[O-]) → CC(C)c1onc(N(C)C)c1[N+](=O)[O-] + water (O): -24.0 | -21.9 | 16.1
CC(C)c1cc(N(C)C)no1 + chlorine (ClCl) → CC(C)c1onc(N(C)C)c1Cl + hydrogen chloride (Cl): -24.6 | -24.0 | 17.6
CC(C)c1cc(N(C)C)no1 + chlorine (ClCl) → CC(CCl)c1cc(N(C)C)no1 + hydrogen chloride (Cl): -27.8 | -27.4 | 20.1
CC(C)c1cc(N(C)C)no1 + methane (C) → propane (CCC) + Cc1cc(N(C)C)no1: 4.0 | 1.8 | -1.3
COC(=O)COCOCS(C)=O + chlorine (ClCl) → COC(=O)COCOC(Cl)S(C)=O + hydrogen chloride (Cl): -32.4 | -31.7 | 23.2
COC(=O)COCOCS(C)=O + chlorine (ClCl) → COC(=O)COCOCS(=O)CCl + hydrogen chloride (Cl): -22.7 | -21.3 | 15.6
COC(=O)COCOCS(C)=O + water (O) → methanol (CO) + CS(=O)COCOCC(=O)O: 4.0 | 3.6 | -2.6
COC(=O)COCOCS(C)=O + methane (C) → methyl acetate (COC(C)=O) + COCOCS(C)=O: 1.5 | -2.1 | 1.6
CSC=C(C1CC1)S(C)(=O)=O + hydrogen chloride (Cl) → CSCC(Cl)(C1CC1)S(C)(=O)=O: -9.3 | 2.7 | -2.0
CSC=C(C1CC1)S(C)(=O)=O + water (O) → CSCC(O)(C1CC1)S(C)(=O)=O: -12.3 | 0.4 | -0.3
CSC=C(C1CC1)S(C)(=O)=O + water (O) → CSC(O)C(C1CC1)S(C)(=O)=O: -8.2 | 4.1 | -3.0
CSC=C(C1CC1)S(C)(=O)=O + hydrogen peroxide (OO) → CS(=O)C=C(C1CC1)S(C)(=O)=O + water (O): -45.4 | -43.4 | 31.8

-----

# Heats of reaction, calculated (isolated molecules, 298.15 K, ±0.04 eV)

reaction                                                                              heat of reaction (eV)  Gibbs energy of reaction (eV)
C#Cc1coc(C(C=O)OC2(C#N)CC2CN)n1 + hydrogen, [H][H] → C#Cc1coc(C(C=O)OC(C#N)C(C)CN)n1  -1.505                 -1.188
>>>
>okay so who is paying for the lodging and travel
Do you even have to ask?
>you're either with us or against us
I will be on the side with guns thanks.
>shooting in the middle of hardcore libtard land Florida
>bunch of kikes scurry out of the school like cockroaches
>immediately start screeching about Activism™
This hard push for gun grabbing by the jewish press is simply because members of the tribe were correctly gunned down by a feral retard that they can't wholly pin on """white nationalism"""
>March for our lives
>We are going to be marching together as students begging for our lives
Excellent! Some good came out of this tragedy. Now I would make it absolutely clear that metal detectors and armed personal are a minimum and none negotiable core principle. I do hope they also push for more assertive outreach programs to help students who are being outcasted reconnect with the human condition so they are not driven to kill their fellow students. I would hope but honestly do not trust most teachers but allowing them to also conceal carry would be a step in the right direction. Provided they have shown they are able to keep their cool and never allow the firearm out of their reach.
I know that side Im on.
>you're either with us or against us
what are you gonna do, shoot me?
>bright futures
I don't trust the look of that kid.
Nobody's posted this yet? I'll just say NO EXCEPTIONS
Damn this kid is savage. Would donate to his patreon.
>kids decide our laws
Peak degeneracy
oh shit, i'm accidentally against students now
>March for our lives
That's fucking gay
How much will be too much, I wonder.
Maybe if your country wasn't as inneficient and corrupt as any other third world country you could have that
But as it stands now schools are severely missmanaged up to the point where the average salary for a teacher is like 55k and they don't even get money for school supplies
And then you want to spit in their faces and buy multiple metal detectors and armed guards for every school?
Fucking amerimutts I swear
>Dems push for gun control in an election year
Does anyone get a deep sense that there's something wrong with this kid just look at his face and the kids behind him? He looks like he's going to shoot up a school himself.
hahaha i'm against you young shabbos goy. i'm not giving up my freedom to tyrants. faggot.
fucking kike and with their jewsih tricks
Jesus Christ, Sup Forums
I know you guys are all about abandoning humanity for the sake of memes but this is sad. I just want you all to remember this thread next week when you complain about your parents being embarrassed by you ranting about the jews at the dinner table again and you ask why no one will believe you when you say the FBI is a masonic authoritarian regime set up by (((them))) to keep the redpilled MGTOWs in the dark
dudes this shit is so fuckin crazy its giving sandy hoax run for its money
It's his right to march and demonstrate so I don't really see the problem with it. Unless they bring some really solid concepts for legislation it won't mean dick.
I'm sorry is fucking mexico trying to say our nation is fucked up when the largest source of income by a country fucking mile is illegal sending you untaxed money across the border?
>le 56%
Yeah because of fucking mexicans. Why don't you unfuck your corrupt government and cartel problem before flinging shit. At least I do not have to worry about being flayed alive and having my hands cut off because I upset some cartel member.
> At least I do not have to worry about being flayed alive and having my hands cut off because I upset some cartel member.
I don't have to worry about getting shot by a psycho when I go to school
Or the shopping mall
Or go to work
Or leave my house
We're definitely against you, Jew. I don't know how much clearer we could be about it.
u dumbo
No. You just have to worry.
About being flayed alive
Having your hands cut off
Because you pissed off some drug lord's 3rd cousin.
>56% meme
Nigger you ARE the pollutant. You are trying to make me feel lesser because of the lack of whiteness when you ARE the cause of non-whiteness. You are saying you are literally cancer.
That teenage normie wisdom.
Yeah you just have to worry about being skinned alive by the cartel.
How progressive!
Should be glad their parents didn't abort or swallow them.
> uneducated american thinking he knows what the fuck is up in mexico
As long as you don't fuck around with the cartels or hang around with drug dealers nobody will fuck with you.
It's not like they pick random people off the street to behead.
Americans on the other hand pick random people to shoot it seems
That's taste of "conservatve" gen Z for you.
=====
# Dissociation curves, computed (isolated molecules, molecules kept rigid in the shapes that they have in contact, zero with the same shapes far apart, ±0.1 kcal/mol)

## C[C@@](N)(O)F and benzene, c1ccccc1, H···C

distance (Å): interaction energy (kcal/mol)
2.05: -2.9
2.25: -5.2
2.45: -5.8
2.65: -5.5
2.85: -4.8
3.15: -3.8
3.45: -2.9
3.95: -1.8
4.45: -1.2
5.45: -0.5
6.45: -0.3
8.45: -0.1

## C=CCSC=C and ethanol, CCO, S···H

2.09: -2.6
2.29: -5.0
2.49: -5.6
2.69: -5.3
2.89: -4.6
3.19: -3.6
3.49: -2.6
3.99: -1.6
4.49: -0.9
5.49: -0.4
6.49: -0.2
8.49: 0.0

## CBN and benzonitrile, N#Cc1ccccc1, B···C

3.22: -2.6
3.42: -4.3
3.62: -4.6
3.82: -4.4
4.02: -3.9
4.32: -3.1
4.62: -2.4
5.12: -1.5
5.62: -1.0
6.62: -0.5
7.62: -0.3
9.62: -0.1

## hydrogen bromide, Br and ethylene glycol, OCCO, Br···O

2.82: -2.8
3.02: -6.3
3.22: -7.0
3.42: -6.6
3.62: -5.7
3.92: -4.3
4.22: -3.1
4.72: -1.8
5.22: -1.1
6.22: -0.4
7.22: -0.2
9.22: -0.1

## CS[C@@H](C)N=O and benzene, c1ccccc1, S···C

3.50: -2.1
3.70: -3.6
3.90: -3.9
4.10: -3.7
4.30: -3.3
4.60: -2.6
4.90: -2.0
5.40: -1.2
5.90: -0.8
6.90: -0.3
7.90: -0.2
9.90: -0.1

## CC(C)C[SiH3] and furan, c1ccoc1, C···C

3.21: -1.4
3.41: -3.0
3.61: -3.3
3.81: -3.1
4.01: -2.7
4.31: -2.1
4.61: -1.5
5.11: -0.9
5.61: -0.5
6.61: -0.2
7.61: -0.1
9.61: 0.0
=====
I don't live in fucking Mad Max world, so I'm the superior race!
Oyyyy veeeyyyy
>as long as you don't upset the local drug cartel that skins people alive you have nothing to worry about!
>except the local drug cartel that skins people alive
>or the corrupt police that work for the cartel
>or random people with illegal guns because you have no real laws
>or the rampant poverty
Yeah mexico sounds like a dream. It is a damn stumper why you have people fleeing your country en mass to ours. It sounds so nice.
I know it's hard for americans to not be complete douchebags and piss everyone off but you can live a normal life in Mexico if you stick to your business and be careful of who you hang out with
in america you can get shop up any minute by people with legal guns
Your countnry is a shithole and all first world nations point and laugh at you whenever a mass shooting happens and the only solution on the table is thoughts and prayers
How is this normalfag neglected?
Did a little digging. Couldn't find a political connection to that name. But I did find a Robert Kasky who is a lawyer in Broward County.
Not sure if there is a relationship to the teen, but something else was interesting.The lawyer's phone number is the same as an adoption agency. Cruz was adopted after his mother supposedly died. Is it possible this lawyer is related to the gun-grabbing kid and facilitated Cruz's adoption to further groom him?
>you can live a normal life in Mexico if you stick to your business and be careful of who you hang out with
>as long as you don't upset the drug cartels that skin people alive
>as long as you don't get picked up by the police that are controlled by the drug cartels that skin people alive
>as long as you keep your head down and never upset someone that could potentially be related to the police controlled by the police who are controlled by the drug cartels that skin people alive or upset someone that could potentially be related to the drug cartels that skin people alive
>you can live a normal life
You really have no leg to stand on spic. Probably because the drug cartel cut it off with a chain saw.
Wait, wait, wait
This is one of the kids that knew the guy was a problem and all he did was cry on youtube and facebook about it? The same kids that never grew balls to actually face the guy? He already distrusted government or authority but now want Drumpf to clean up his mess because he was too beta to do anything? This kid?
> Be mexican
> Piss off somebody
> Get shot
> Be american
> Get shot
I wonder which is worse
Stay safe Trump
This cultural revolution cannot succeed
I would think the place you still get shot but the people shooting you are controlling the police and where they will flay your skin off while you are still alive to send a message and the water makes you shit blood. So mexico, it is a shit hole country and you trying to pretend the US is worse. The best part is you are trying to make the US sound worse because of the 56% meme when your shit blood is what it is all about. You are quite literally telling me as more and more of your filth cross over we become a weaker nation. I could not agree more. Mexico is shit because it is filled with Mexicans.
do these soy boys, unable to do the simplest things like change a cars oil, think they have any chance of doing anything of value?
do they think they're revolutionaries? the south are savages and would rip them apart, only needing a few good people at the top giving orders.
people are fucked in destitute and have nothing to live for, they'd happily fuck over rich coastal elite libs for even a little of what they have.
tread lightly lib faggots.
its ok when they do it, user, calm down
I was expecting a shit ton of mass shootings with over 100 dead, but nope more like 50 dead so far.
Meanwhile in Chicago
56 dead so far.
>inb4 mass shooting at protest
Place your bets bros. Will that happen?
These kids have obviously had Marxist training.
>I would hope but honestly do not trust most teachers but allowing them to also conceal carry would be a step in the right direction. Provided they have shown they are able to keep their cool and never allow the firearm out of their reach.
yeah because that will totally send out the right message to kids. wtf man, arming teachers is a bad idea from the get go. but i do agree with your view on what that march should focus on. for all this ((inclusiveness)) we have in this world there are still tons of children who just wont fit in. understandable as most of today's etiquette are based on lies, and go against human nature.
what has this world become when we are seriously debating armed guards for schools. i think it is about time we start looking in to what makes a school shooter tick.
should the Americans be disarmed? Hell no. but a few regulations here and there should be considered. i know Americans and regulations by federal government don't mix very well but even the nuttiest of the gun nuts must admit that something has to be done...on a whole lot of levels.
every time i turn on CNN (online) its always another worst thing ever. and how I(?!) should feel bad about that
who is really falling behind here? and why.
it is about time to admit that the current situation does NOT work
>gun sale
fuck if i know, but blindly selling guns to anybody that walks in to your store is just crazy in my European state of mind
what are these parents of school shooters really doing to prevent their kids from taking their guns and going on a rampage. also it is about time that these parents undergo a serious to the bone psychological assessment concerning their style of raising a child
separation of the sexes at school should imho prevent 99.9% of these events.
>begging for their lives
wow, how cucked is gen-z?
Guess that means we are against them.
>>inb4 mass shooting at protest
one could dream
Instead of God they pray to the state.
>I would hope but honestly do not trust most teachers but allowing them to also conceal carry would be a step in the right direction. Provided they have shown they are able to keep their cool and never allow
90% liberal stantistic looney tuned obama bunghole licking freaks - in other words, they will target any student white male and trump loving --- "oh.. he was reaching for his... it was a cellphone but.. yeah he was screaming racial epithets ... I thought it was a gun and he was going to shoot other students.. so I emptied two clips into the nazi..."
After review the teacher has been promoted to lifetime tenure
Whenever coming across these cryptos in real life and overhearing them trying to subvert a discussion like this, I always intentionally exclaim "oy vey" or something along those lines that does not directly call them out but lets them that I know.
The saying about them recoiling when they are found out is true. It is fascinating how their personality and demeanor instantly change.
oh rly.. what racial epithets was he screaming ?
"Well, you could tell he was thinking them."
jews gonna jew
Are these the first sacrifices for the coming holy war for Betheleham?
How does a Mexican of all people think he has the place to talk down to Americans? The 56% meme is for white Europeans (And Chileans) Not Mexican 40% spicy el nunez
>bright futures
About that
only sith deal in absolutes
Feminem drew a line and said those words too
now hes a fucking laughing stock
I've had ENUFF of these kids with their vlogs and their anne frank tattoo's and the hippin and the hoppin and their stupid african hedgehogs
>perfect learning opportunity to help kids understand that the shooter could have been stopped if the teachers had guns
I'm sad to see that America's declining intellectualism is not merely a product of a shitty education system.
wew lad
If Harold lived in Nazi Germany, we’d never hear the end of ‘muh seven gorillion’.
How are they begging for their lives, they survived they're not getting shot again the kid is apprehended at this point they're kind of gloating that they made it. I hate young people it's like they've never heard of a school shooting before.
It really sucks that this statist, myopic shill will probably never get his ass riddled with bullets by a nigger with an illegally obtained gun but it'll happen to many unarmed white Americans who are undeserving of such a fate. That very thought pisses me off like you wouldn't believe.
This fucking writing will never fail to piss me off. In 50 fucking years if someone says this I will be fucking hot at the godamn obvious flaw in this writing. Holy shit this mother fucking that wrote this have a place in my heart with his name carved out in it.
Mass Gassing* It's more effective this way.
No, the solution is to make all schools gun free zones. Everyone knows criminals can't attack gun free zones.
He has to be one of (((them)))
He looks like Jazz
>be the most hated generation not named the baby boomers
>you're either with us or against us
Easy decision.
>Be from Mexico
>Unironically calling any other country a shithole
literally every single time
always a jew
>bright futures
slingshots can actually be pretty lethal